=====
**Geometry and vibrations (calculated, gas phase, Å, at the energy minimum)**

C[C@H]1CCC[C@H]1S(=O)(=O)[C@@]1(OC(F)(F)F)CCCN1/C=N/O, C12H19F3N2O4S:

41
C12H19F3N2O4S
O -0.213 -2.127 -1.172
N -2.235 -0.724 0.678
H -1.242 -0.851 2.533
H -2.634 -1.566 -1.910
C 2.591 0.739 1.160
H 1.547 1.852 -0.351
F -0.802 2.823 1.985
S 0.230 -1.152 -0.215
C 3.428 1.145 -1.186
H -3.776 -0.231 -2.160
H -3.939 -1.786 0.100
C -3.477 -0.818 -0.078
N -3.263 -1.333 2.629
H 2.814 -1.904 -0.474
H 2.496 -1.775 -2.194
F -2.601 2.087 1.052
H 4.682 -0.555 -0.674
C 3.940 -0.285 -1.423
C 2.699 -1.198 -1.296
C -1.218 -0.019 -0.005
C 2.192 0.977 -0.292
F -1.079 3.035 -0.132
H 3.176 1.590 1.510
C -2.195 -0.967 2.033
H 4.414 -0.385 -2.396
C -1.283 2.223 0.913
H 3.132 1.597 -2.135
H -4.175 -0.040 0.242
O 0.636 -1.575 1.094
H 3.201 -0.157 1.267
H -1.109 0.292 -2.165
H 1.725 0.624 1.804
H -3.829 -1.829 4.335
O -2.977 -1.553 3.993
C 1.538 -0.224 -0.996
H -2.199 1.378 -1.310
C -2.997 -0.622 -1.510
O -0.638 1.049 0.771
H 4.174 1.794 -0.730
H 1.100 0.114 -1.938
C -1.833 0.356 -1.357

Frequencies (harmonic, cm-1): 29, 37, 50, 57, 59, 87, 96, 114, 136, 145, 166, 171, 185, 208, 213, 229, 244, 249, 277, 286, 296, 310, 327, 335, 346, 396, 411, 423, 452, 522, 536, 562, 593, 613, 625, 633, 644, 676, 726, 764, 784, 801, 828, 854, 891, 892, 904, 908, 940, 952, 956, 968, 986, 995, 1013, 1023, 1045, 1048, 1052, 1103, 1117, 1137, 1144, 1177, 1198, 1204, 1220, 1222, 1227, 1245, 1251, 1259, 1284, 1288, 1299, 1301, 1307, 1310, 1327, 1338, 1340, 1362, 1366, 1372, 1375, 1387, 1396, 1428, 1473, 1491, 1493, 1495, 1504, 1507, 1512, 1524, 1535, 1700, 3030, 3042, 3047, 3060, 3070, 3080, 3088, 3090, 3099, 3100, 3116, 3117, 3123, 3139, 3141, 3154, 3155, 3192, 3856
Zero-point energy: 204.4 kcal/mol
Entropy at 298.15 K (vibrations below 60 cm^-1 counted as 60): 643.9 J/(mol K)
Rotational constants (GHz): 0.382, 0.214, 0.189

C[C@H]1CCC[C@@H]1S(=O)(=O)[C@]1(OC(F)(F)F)CCCN1/C=N/O, C12H19F3N2O4S:

41
C12H19F3N2O4S
H 3.759 0.012 1.387
O 1.910 2.049 4.427
H 0.511 1.492 2.594
C -1.828 -3.114 -1.272
H 1.573 -0.285 -1.866
C -3.134 -2.337 -1.196
H 2.015 -1.259 -0.442
C 3.309 0.448 -0.710
H 3.333 1.349 -1.321
H 3.885 1.726 0.984
C -3.735 0.051 -0.468
N 2.493 1.640 3.208
H -3.433 -2.005 -2.195
C 0.594 2.934 -0.429
H -1.625 -3.589 -0.310
C 3.342 0.808 0.768
C 1.960 -0.252 -0.852
H -3.426 0.878 0.168
H 2.681 2.199 4.977
H 0.205 -2.314 -1.205
N 1.925 0.986 1.098
F 1.864 3.354 -0.420
H -4.743 -0.247 -0.179
O 0.480 1.639 -0.772
S -0.393 -0.362 0.679
H -1.820 -3.886 -2.039
C -0.789 -2.021 -1.531
H -3.770 0.400 -1.501
H -2.756 -1.447 0.706
C 1.067 0.580 0.061
H -1.317 0.119 -1.393
C -2.780 -1.121 -0.338
H -3.959 -2.906 -0.770
O 0.130 -1.554 1.282
C 1.564 1.395 2.367
F 0.077 3.217 0.761
F -0.058 3.639 -1.343
H 4.139 -0.191 -0.999
C -1.328 -0.783 -0.782
H -0.740 -1.790 -2.595
O -1.185 0.545 1.460
=====

Which lines above have "calculated" in them? List them unchanged.

**Geometry and vibrations (calculated, gas phase, Å, at the energy minimum)**

Explore the comprehensive by-laws that govern the operational framework and ethical standards at Queen Elizabeth II Medical Centre.
Last updated:
January 2024


The Queen Elizabeth II Medical Centre (Delegated Site) By-Laws establish the foundational regulations essential for the smooth operation and management of the Centre. These by-laws cover various aspects, including the roles of authorised personnel, access to grounds, traffic control, and the enforcement of rules and penalties. They are crucial for maintaining a safe, efficient, and legally compliant environment, ensuring that all activities within the Centre are conducted respectfully and responsibly. The by-laws provide a structured framework that guides both staff and visitors in their interactions and conduct on the premises.



The Preliminary section introduces the by-laws, laying down their legal foundation and applicability within the Queen Elizabeth II Medical Centre. This introduction is  sets the legal context and specifies the commencement date, making it clear when these regulations become effective and binding.

  • Legal status, effective date, and scope of the by-laws.
  • Foundation for governance and regulatory framework within the Centre.


This segment provides detailed definitions of key terms used throughout the by-laws. Clarity in terminology is vital for ensuring that all stakeholders, including staff, visitors, and management, have a common understanding of the rules. This section aids in preventing misinterpretations and inconsistencies in the application of the by-laws.

  • Comprehensive explanation of essential terms.
  • Ensures uniform interpretation and application of rules.

Authorised Persons and Delegation

Roles and Powers of Authorised Personnel

This section elaborates on the responsibilities and authority of individuals designated as authorised personnel within the Medical Centre. It outlines their specific roles, including the enforcement of by-laws, ensuring security, and maintaining order. The extent of their powers, such as the ability to issue directives and take necessary actions to uphold the by-laws, is clearly defined.

  • Detailed description of authorised personnel’s roles.
  • Scope of powers and responsibilities in enforcing by-laws.

Delegation of Powers

The by-laws also cover the process for the delegation of certain powers by the Secretary to other staff members. This delegation is crucial for efficient governance, allowing for flexibility and responsiveness in day-to-day operations. The section sets out the conditions under which such delegation can occur and the limits to these delegated powers.

  • Procedures and conditions for power delegation.
  • Limits and scope of delegated authority for effective management.


Access and Conduct

This section details the regulations regarding access to the Centre's grounds and the expected conduct of individuals while on the premises. It includes guidelines on permissible activities, areas where access may be restricted, and general behavioural expectations to ensure a safe and respectful environment.

  • Rules governing access to different areas within the Centre.
  • Standards of conduct and permissible activities on the grounds.

Maintenance and Prohibited Activities

The by-laws outline responsibilities for maintaining the appearance and safety of the grounds. This part lists specific activities that are prohibited to preserve the integrity and security of the Centre, such as littering, vandalism, or disruptive behaviours.

  • Guidelines for the upkeep and preservation of the grounds.
  • Comprehensive list of activities and behaviours prohibited on site.

Traffic Control

Vehicle Movement and Parking Regulations

This part addresses the rules for vehicle movement within the Centre, including speed limits, adherence to designated roadways, and right-of-way norms. Detailed parking regulations specify the types of parking available, permit requirements, and conditions for their use to ensure efficient traffic flow and accessibility.

  • Specific guidelines for driving and parking on the premises.
  • Emphasis on safety and compliance with traffic regulations.

Alignment with Road Traffic Code 2000

The by-laws align with local traffic laws, particularly the Road Traffic Code 2000. This ensures that the Centre's traffic regulations are consistent with broader legal standards, reinforcing safety and legal compliance for all vehicle-related activities within the Centre.

  • Integration with local traffic laws for consistent enforcement.
  • Focus on safety and legal compliance in traffic management.

Offences and Penalties

Overview of Offences

This section comprehensively lists the various offences that can be committed on the premises of the Medical Centre. It covers a wide range of violations, including but not limited to, breaches of conduct, traffic infringements, and non-compliance with the established rules.

  • Detailed enumeration of possible violations within the Centre.
  • Coverage of both conduct-related and traffic-related offences.

Penalties and Infringement Procedures

The by-laws detail the penalties associated with each listed offence, providing a clear framework for their enforcement. Additionally, the process for handling infringements is outlined, including issuing notices, the appeals process, and enforcement mechanisms.

  • Specific penalties for each type of offence.
  • Procedures for managing and appealing infringements.

General Provisions

Miscellaneous Rules and Responsibilities

This section addresses a variety of additional rules that are essential for the comprehensive governance of the Medical Centre. It includes guidelines on various aspects of Centre management and operations not covered in the previous sections.

  • Various regulations ensuring the smooth operation of the Centre.
  • Additional responsibilities and guidelines for staff and visitors.

Amendment and Interpretation

The by-laws also provide information on the procedures for their amendment and interpretation. This ensures that the by-laws remain relevant and adaptable to changing circumstances and legal requirements.

  • Process for updating and interpreting the by-laws.
  • Flexibility for the by-laws to evolve with the Centre's needs.
